
Janani Ambikapathy [Veer2 020 – If Not Theirs]
Rupsa Banerjee [Veer2 013 – Bracing Warmth]
Tom Betteridgev 
[Veer2 006 Mudchute]
Robert Burton [Veer2 002 – Annihilation, monopoly]
Fred Carter [Veer2 035 – Outages]
N.L Chaundler [Veer2 032 – Mother Jar]
Ellen Dillon [Veer2 011 – Butter Intervention]
Kat Dixon-Ward [Veer2 027 – Pond]
The text is interrupted here by calculated results:
Reaction enthalpies from bond strengths (computed, isolated molecules, 298.15 K, bond dissociation enthalpies in kJ/mol, ±2 kJ/mol)

CC(C)(C)N1CC([N+](=O)[O-])CC1=O + methane (C) → CN1CC([N+](=O)[O-])CC1=O + isobutane (CC(C)C)
Broken: N-C in CC(C)(C)N1CC([N+](=O)[O-])CC1=O 385.7, C-H in methane (C) 438.0
Formed: N-C in CN1CC([N+](=O)[O-])CC1=O 394.0, C-H in isobutane (CC(C)C) 404.9
ΔH = 823.7 - 798.9 = 24.8 kJ/mol

CC(C)(C)N1CCCC1=O + water (O) → CC(C)(C)N1CC(O)CC1=O + hydrogen ([H][H])
Broken: C-H in CC(C)(C)N1CCCC1=O 411.0, O-H in water (O) 496.4
Formed: C-O in CC(C)(C)N1CC(O)CC1=O 394.3, H-H in hydrogen ([H][H]) 435.4
ΔH = 907.4 - 829.7 = 77.7 kJ/mol
Back to the text.
John Dunbar Kilburn [Veer2 039 The Idiotlect Dicktionary]
Tania Favela [Veer2 030  – Motion Towards No Place]
Annie Guo [Veer2 000  – Mangosteen Core]
Ali Graham [Veer2 019  – Shop Talk]
Dom Hale
[Veer2 004 – Civilian Lyrics]
Dominic Hand [Veer2 003 – SYMBIONT Veer2 041 – Buffer Zone]
Alan Hay [Veer2 033 – The Turn Out]
Kexin Huang [Veer2 025 – Unlock]
Trevor Joyce [Veer2 036 – Conspiracy]
Aaron Kent & John Welson [Veer2 023 – Requiem for Bioluminescence]
Robert Kiely [Veer2 014 – Gelpack Allegory]
Katy Lewis Hood [Veer2 008 – Bugbear]
Grace Linden [Veer2 022 – WELL]
Christodoulos Makris [Veer2 029 – Contemporaneous Brand Strategy Document]
Mira Mattar [Veer2 034 – And most of all I would miss]
Gizem Okulu [Veer2 007 – Now, Voyager]
Michał Kamil Piotrowski [Veer2 039 The Idiotlect Dicktionary]
Will Rowe [Veer2 030  – Motion Towards No Place]
Erica Scourti  [Veer2 038  – No to Self]
Ziddy Ibn Sharam [Veer2 024  – Working Museum]
Dolly Rae Star [Veer2 021  – Quest)ion)]
Rosie Snajdr [Veer2 005 – Whorl The Prudident Slipt]
Daniel Spicer [Veer2 009 – Bracken]
Fred Spoliar [Veer2 012 – Goodlands]
Verity Spott [Veer2 001 – Coronelles Set 1; Burner Veer 017 – Balconette; Burner Veer 023 – We Will Bury You]
Andy Spragg [Veer2 018  – OoP]
Cassandra Troyan [Veer2 017  – Against Capture]
Florence Uniacke [Veer2 028  – A Bolt of Lightning Collapses Into the Letter’s Cadaver - Speeches of Mary]
Naomi Weber [Veer2 026  – Women on Film]
Sam Weselowski [Veer2 031  – Triple Rainforest]
Sam Wilson Fletcher [Veer2 016  – NAPEN]

Catalogue by number:

Veer2 000 – Annie Guo – Mangosteen Core
Veer2 001 – Verity Spott – Coronelles Set 1
Veer2 002 – Robert Burton – Annihilation, monopoly
Veer2 003 – Dominic Hand – SYMBIONT
Veer2 004 – Dom Hale – Civilian Lyrics
Veer2 005 – Rosie Snajdr – Whorl The Prudident Slipt
Veer2 006 – Tom Betteridge - Mudchute
Veer2 007 – Gizem Okulu - Now, Voyager
Veer2 008 – Katy Lewis Hood – Bugbear
Veer2 009 – Daniel Spicer – Bracken
Veer2 011 – Ellen Dillon - Butter Intervention
Veer2 012 – Fred Spoliar - Goodlands
Veer2 013 – Rupsa Banerjee - Bracing Warmth
Veer2 014 – Robert Kiely - Gelpack Allegory
Veer2 016 – Sam Wilson Fletcher - NAPEN
Veer2 017 – Cassandra Troyan - Against Capture
Veer2 018 – Andy Spragg - OoP
Veer2 019 – Ali Graham - Shop Talk
Veer2 020 – Janani Ambikapathy - If Not Theirs
Veer2 021 – Dolly Rae Star – Quest)ion)
Veer2 022 – Grace Linden - WELL
Veer2 023 – Aaron Kent & John Welson - Requiem for Bioluminescence
Veer2 024 – Ziddy Ibn Sharam - Working Museum
Veer2 025 – Kexin Huang - Unlock
Veer2 026 – Naomi Weber - Women on Film
Veer2 027 – Kat Dixon-Ward - Pond
Veer2 028 Florence Uniacke - A Bolt of Lightning Collapses Into the Letter’s Cadaver - Speeches of Mary
Veer2 029 – Christodoulos Makris - Contemporaneous Brand Strategy Document
Veer2 030 – Tania Favela/Will Rowe - Motion Towards No Place
Veer2 031 – Sam Weselowski - Triple Rainforest
Veer2 032 – N.L Chaundler - Mother Jar
Veer2 033 – Alan Hay - The Turn Out
Veer2 034 – Mira Mattar - And most of all I would miss
Veer2 035 – Fred Carter - Outages
Veer2 036 – Trevor Joyce - Conspiracy
Veer2 038 – Erica Scourti - No to Self
Veer2 039 – Michał Kamil Piotrowski & John Dunbar Kilburn - The Idiotlect Dicktionary
Veer2 041 – Dominic Hand - Buffer Zone